Struggling to thrive
Provider burnout continues to worsen post-pandemic, and every corner of healthcare has been impacted. Despite ranking among the “happiest” of specialties, dermatologists are experiencing increasing levels of dissatisfaction. Schlesinger reports that while dermatologists previously polled at an 85% happiness rate, that number has fallen to 62% as of October 2022 (Burnout and the Dermatologist). A November report from the University of Pennsylvania, Perelman School of Medicine, confirmed that not only is burnout on the rise amongst dermatologists, but they’re experiencing the increase at a higher rate than other specialties (Nelson et. al).
Burnout itself is nebulous. It is described as exhaustion, depression, loss of focus, apathy, frustration, and more. The condition also requires the sufferer to admit that they’re experiencing symptoms. Refusal or failure to self-identify may lead to incorrect reporting on the incidents of burnout. This phenomenon appeared in the 2022 study, “A mixed methods study on factors that promote and ameliorate burnout in academic dermatologists.” Researchers commented that some participants acknowledged experiencing symptoms of burnout while denying that they were sufferers. “Some described the conditions or sensations of burnout, but remained adamant that they did not experience burnout.” With this evidence of underreporting, burnout is likely even more widespread than current numbers reflect.
Contributing factors
Several factors contribute to burnout across the industry, but among the highest ranked are bureaucratic or administrative tasks, compensation, and struggles with EMRs. Belabored with integrations, requirements surrounding PHI, and inconsistencies between platforms, EMRs have been a point of stress for many care teams, taking away their focus on patients.

Providers struggle to keep their focus on patients as documentation, administrative workflows, and EMRs demand more and more of their time. While record keeping is important, it also distracts from the real work at hand, which requires human connection and singular focus. This is especially true for dermatology, a specialty where the bulk of information comes from a provider looking at a patient, not asking questions while filling out records.
The Dermatology Times reported that providers spend an average of 4.5 hours a day working in EMR systems. And EMR usage is higher than in other countries, which typically spend only an hour a day submitting electronic notes.
How scribes can help
While medical scribes have always been a part of care teams, their use has skyrocketed. Reports and studies continue to show that the addition of medical scribes decreases provider burnout, increases patient satisfaction, and can save practitioners money. Scribes are an investment that pays for itself.

A team from Harvard Medical School published their study titled “Medical Scribes in an Academic Dermatology Practice” detailing the impact of scribes on efficiency, earnings, and burnout. The study found that the use of scribes increased revenue by 7.7%, not only covering the investment in scribes but resulting in higher revenue overall. 79% of physicians in the study felt that they could comfortably increase their patient volume with scribe support.
Published in Dermatology Today, the study titled “Impact of medical scribes on dermatology trainee and attending experience” found that with scribe assistance an average of 1-2 additional patients were scheduled per half-day clinic. The majority of attendings and trainees reported that medical scribes helped to decrease documentation time, increased time for attendings and trainees to work together, and improved overall education of the practice. The deployment of scribes not only reduces burnout and increases revenue, but encourages and allows providers to practice top-of-license, freeing them to develop better relationships across their team and improve outcomes for their practice.
ScribeAmerica provides the best-trained scribes in the industry, with in-person, audio, video, and AI solutions. Wherever and however you work, expert medical scribes are available to ease your burden and help provide better outcomes for both providers and patients.
Interested in reducing burnout in your practice? Connect with us to learn more.
Gordon, Deb. “Amid Healthcare’s Great Resignation, Burned out Workers Are Pursuing Flexibility and Passion.” Forbes, 12 Oct. 2022,
Nambudiri, Vinod E, et al. “Medical Scribes in an Academic Dermatology Practice.” JAMA Dermatology, 1 Jan. 2018,
Nelson, Maria N., et al. “A Mixed Methods Study on Factors That Promote and Ameliorate Burnout in Academic Dermatologists – Archives of Dermatological Research.” SpringerLink, 9 Nov. 2022,
Payerchin, Richard. “Physicians Spend 4.5 Hours a Day on Electronic Health Records.” Dermatology Times, 22 Apr. 2022,
Schlessinger, Joel. “Burnout and the Dermatologist.” Practical Dermatology, Accessed 28 June 2023.Zhong, Connie S, et al. “Impact of Medical Scribes on Dermatology Trainee and Attending Experience.” Dermatology Online Journal, 7 Nov. 2019,

One line further on contains "**CC(=O)C[C@H]1NC(=O)[C@H]1c1ccncc1**". Quote it in full.

'''
Electron affinities of radicals, calculated (gas phase, 298.15 K, ±0.5 kcal/mol):

{"radical": "C#CC1=CC=C(c2ccccc2)[N]1", "anion": "C#Cc1ccc(-c2ccccc2)[n-]1", "electron_affinity_kcal_per_mol": 58.9}
{"radical": "C1=NC=C(C2CCC2)[N]1", "anion": "c1ncc(C2CCC2)[n-]1", "electron_affinity_kcal_per_mol": 59.0}
{"radical": "C1=NC=C(c2cccs2)[N]1", "anion": "c1csc(-c2cnc[n-]2)c1", "electron_affinity_kcal_per_mol": 61.4}
{"radical": "C1=NC=C(C2CO2)[N]1", "anion": "c1ncc(C2CO2)[n-]1", "electron_affinity_kcal_per_mol": 64.0}
{"radical": "[C]#Cc1ccc(-c2ccccc2)[nH]1", "anion": "[C-]#Cc1ccc(-c2ccccc2)[nH]1", "electron_affinity_kcal_per_mol": 66.0}

* * *

## Reaction energies, calculated (gas phase, 298.15 K, ±0.6 kcal/mol)

{"reaction": "O=C(O)c1cc(OCCl)[nH]n1 + Cl → COc1cc(C(=O)O)n[nH]1 + ClCl", "delta_h_kcal_per_mol": 28.1, "delta_g_kcal_per_mol": 27.4}
{"reaction": "COc1cc(C)n[nH]1 + O=CO → COc1cc(C(=O)O)n[nH]1 + C", "delta_h_kcal_per_mol": -8.3, "delta_g_kcal_per_mol": -5.7}
{"reaction": "COC(=O)c1cc(OC)[nH]n1 + O → COc1cc(C(=O)O)n[nH]1 + CO", "delta_h_kcal_per_mol": 3.6, "delta_g_kcal_per_mol": 2.6}
{"reaction": "COc1ccn[nH]1 + O=C=O → COc1cc(C(=O)O)n[nH]1", "delta_h_kcal_per_mol": 3.9, "delta_g_kcal_per_mol": 14.6}
{"reaction": "COc1cc(C(=O)O)n[nH]1 + N → COc1cc(C(N)=O)n[nH]1 + O", "delta_h_kcal_per_mol": -3.8, "delta_g_kcal_per_mol": -4.5}
{"reaction": "COc1[nH]nc(C(N)=O)c1[N+](=O)[O-] + O → COc1cc(C(N)=O)n[nH]1 + O[N+](=O)[O-]", "delta_h_kcal_per_mol": 18.2, "delta_g_kcal_per_mol": 16.5}
{"reaction": "COc1cc(C)n[nH]1 + NC=O → COc1cc(C(N)=O)n[nH]1 + C", "delta_h_kcal_per_mol": -10.4, "delta_g_kcal_per_mol": -7.9}
{"reaction": "COc1[nH]nc(C(N)=O)c1Cl + Cl → COc1cc(C(N)=O)n[nH]1 + ClCl", "delta_h_kcal_per_mol": 20.5, "delta_g_kcal_per_mol": 20.0}
{"reaction": "COc1cc(C=NO)[nH]n1 + O → COc1cc(C=O)[nH]n1 + NO", "delta_h_kcal_per_mol": 13.0, "delta_g_kcal_per_mol": 11.8}
{"reaction": "COc1n[nH]c(C=O)c1[N+](=O)[O-] + O → COc1cc(C=O)[nH]n1 + O[N+](=O)[O-]", "delta_h_kcal_per_mol": 23.8, "delta_g_kcal_per_mol": 22.3}
{"reaction": "COc1cc(C(O)O)[nH]n1 → COc1cc(C=O)[nH]n1 + O", "delta_h_kcal_per_mol": 3.9, "delta_g_kcal_per_mol": -7.2}
{"reaction": "CN=Cc1cc(OC)n[nH]1 + O → COc1cc(C=O)[nH]n1 + CN", "delta_h_kcal_per_mol": 6.5, "delta_g_kcal_per_mol": 5.3}

* * *

Conformers (calculated, isolated molecules, atoms numbered as in the SMILES, hydrogens last, ±0.1 kcal/mol)

**CC(=O)C[C@H]1NC(=O)[C@H]1[SiH3]**

conformer: shape | relative energy (kcal/mol)
1: C1-C2-C4-C5 179°; C2-C4-C5-N6 66° | 0.00
2: C1-C2-C4-C5 171°; C2-C4-C5-N6 66° | 0.03
3: C1-C2-C4-C5 169°; C2-C4-C5-N6 -177° | 1.34
4: C1-C2-C4-C5 -176°; C2-C4-C5-N6 -169° | 1.87

**CC(=O)C[C@H]1NC(=O)[C@H]1c1ccco1**

1: C1-C2-C4-C5 176°; C2-C4-C5-N6 64°; C7-C9-C10-C11 -7° | 0.00
2: C1-C2-C4-C5 149°; C2-C4-C5-N6 -170°; C7-C9-C10-C11 -149° | 1.53

**CC(=O)C[C@H]1NC(=O)[C@H]1c1ccncc1**

1: C1-C2-C4-C5 179°; C2-C4-C5-N6 65°; C7-C9-C10-C11 5° | 0.00
2: C1-C2-C4-C5 160°; C2-C4-C5-N6 -175°; C7-C9-C10-C11 -170° | 0.04
3: C1-C2-C4-C5 158°; C2-C4-C5-N6 -174°; C7-C9-C10-C11 -169° | 0.04

**CC(=O)C[C@H]1NC(=O)[C@@H]1c1ccncc1**

1: C1-C2-C4-C5 174°; C2-C4-C5-N6 66°; C7-C9-C10-C11 137° | 0.00
2: C1-C2-C4-C5 179°; C2-C4-C5-N6 65°; C7-C9-C10-C11 15° | 0.12
3: C1-C2-C4-C5 166°; C2-C4-C5-N6 -177°; C7-C9-C10-C11 -141° | 0.83
4: C1-C2-C4-C5 169°; C2-C4-C5-N6 -176°; C7-C9-C10-C11 -140° | 0.86

**CC(=O)N[C@H]1C(=O)N[C@H]1Br**

1: C1-C2-N4-C5 174°; C2-N4-C5-C6 166° | 0.00
2: C1-C2-N4-C5 175°; C2-N4-C5-C6 -29° | 3.32
'''

**CC(=O)C[C@H]1NC(=O)[C@H]1c1ccncc1**